== Exercise ==
Write out the material below again, unchanged.

== Given ==
~~~
# Crystal structures (computed, machine-learned potential, ±5 kJ/mol per atom)

Pt3GaC
Space group Pm-3m (No. 221), 5 atoms in the conventional cell
Cell: a = 4.139 Å
Ga ×1; neighbours 12 Pt at 2.93 Å
Pt ×3; neighbours 2 C at 2.07 Å, 8 Pt at 2.93 Å, 4 Ga at 2.93 Å
C ×1; neighbours 6 Pt at 2.07 Å
Volume 70.9 Å³ per formula unit, formation energy 191 kJ/mol
Same arrangement of atoms: Gd3AlC, Ni3AlC, Sc3PbC, ZnNi3N

Co2MnN2
Space group P-3m1 (No. 164), 5 atoms in the conventional cell
Cell: a = 2.853 Å, c = 6.527 Å
Mn ×1; neighbours 6 N at 2.07 Å
Co ×2; neighbours 3 N at 1.91 Å
N ×2; neighbours 3 Co at 1.91 Å, 3 Mn at 2.07 Å
Volume 46.0 Å³ per formula unit, formation energy 18 kJ/mol
Same arrangement of atoms: Ni2MnN2

AgH8C3S2ClO4
Space group Pca2_1 (No. 29), 152 atoms in the conventional cell
Cell: a = 20.700 Å, b = 8.860 Å, c = 9.404 Å
Ag ×4; neighbours 3 S at 2.49–2.55 Å, 1 O at 2.62 Å
Ag ×4; neighbours 1 O at 2.47 Å, 3 S at 2.53–2.55 Å
H ×4; neighbours 1 C at 1.09 Å
H ×4; neighbours 1 C at 1.09 Å
H ×4; neighbours 1 C at 1.09 Å
H ×4; neighbours 1 C at 1.09 Å
H ×4; neighbours 1 C at 1.09 Å
H ×4; neighbours 1 C at 1.09 Å
H ×4; neighbours 1 C at 1.09 Å
H ×4; neighbours 1 C at 1.09 Å
H ×4; neighbours 1 C at 1.09 Å
H ×4; neighbours 1 C at 1.09 Å
H ×4; neighbours 1 C at 1.09 Å
H ×4; neighbours 1 C at 1.09 Å
H ×4; neighbours 1 C at 1.08 Å
H ×4; neighbours 1 C at 1.09 Å
H ×4; neighbours 1 C at 1.09 Å
H ×4; neighbours 1 C at 1.09 Å
C ×4; neighbours 2 H at 1.09 Å, 2 S at 1.80 Å
C ×4; neighbours 2 H at 1.09 Å, 2 S at 1.80 Å
C ×4; neighbours 3 H at 1.09 Å, 1 S at 1.80 Å
C ×4; neighbours 3 H at 1.09 Å, 1 S at 1.81 Å
C ×4; neighbours 3 H at 1.08 Å, 1 S at 1.81 Å
C ×4; neighbours 3 H at 1.09 Å, 1 S at 1.80 Å
S ×4; neighbours 2 C at 1.80 Å, 2 Ag at 2.53 Å
S ×4; neighbours 2 C at 1.81 Å, 1 Ag at 2.52 Å
S ×4; neighbours 2 C at 1.80 Å, 2 Ag at 2.49–2.55 Å
S ×4; neighbours 2 C at 1.80 Å, 1 Ag at 2.53 Å
Cl ×4; neighbours 4 O at 1.43–1.45 Å
Cl ×4; neighbours 4 O at 1.43–1.46 Å
O ×4; neighbours 1 Cl at 1.44 Å
O ×4; neighbours 1 Cl at 1.44 Å
O ×4; neighbours 1 Cl at 1.46 Å, 1 Ag at 2.47 Å
O ×4; neighbours 1 Cl at 1.43 Å
O ×4; neighbours 1 Cl at 1.43 Å
O ×4; neighbours 1 Cl at 1.45 Å, 1 Ag at 2.62 Å
O ×4; neighbours 1 Cl at 1.44 Å
O ×4; neighbours 1 Cl at 1.44 Å
Volume 215.6 Å³ per formula unit, formation energy -291 kJ/mol

Li9Co5Mn2O16
Space group P1 (No. 1), 32 atoms in the conventional cell
Cell: a = 5.614 Å, b = 6.325 Å, c = 7.992 Å, α = 91.02 °, β = 90.05 °, γ = 116.25 °
Li ×1; neighbours 6 O at 2.03–2.16 Å
Li ×1; neighbours 6 O at 2.00–2.13 Å
Li ×1; neighbours 6 O at 1.94–2.11 Å
Li ×1; neighbours 6 O at 2.01–2.16 Å
Li ×1; neighbours 6 O at 2.02–2.13 Å
Li ×1; neighbours 6 O at 2.02–2.15 Å
Li ×1; neighbours 6 O at 2.05–2.11 Å
Li ×1; neighbours 6 O at 2.02–2.17 Å
Li ×1; neighbours 6 O at 1.98–2.09 Å
Mn ×1; neighbours 6 O at 1.85–1.94 Å
Mn ×1; neighbours 6 O at 1.86–1.95 Å
Co ×1; neighbours 6 O at 1.89–1.94 Å
Co ×1; neighbours 6 O at 1.89–1.93 Å
Co ×1; neighbours 6 O at 1.91–1.93 Å
Co ×1; neighbours 6 O at 1.89–1.94 Å
Co ×1; neighbours 6 O at 1.90–1.92 Å
O ×1; neighbours 1 Mn at 1.89 Å, 2 Co at 1.91–1.93 Å, 3 Li at 2.12–2.16 Å
O ×1; neighbours 1 Mn at 1.89 Å, 1 Co at 1.91 Å, 4 Li at 2.01–2.07 Å
O ×1; neighbours 3 Co at 1.90–1.92 Å, 3 Li at 2.06–2.14 Å
O ×1; neighbours 2 Co at 1.89 Å, 4 Li at 1.94–2.02 Å
O ×1; neighbours 2 Mn at 1.86–1.95 Å, 4 Li at 2.02–2.09 Å
O ×1; neighbours 2 Co at 1.92 Å, 1 Mn at 1.94 Å, 3 Li at 2.04–2.13 Å
~~~

== Solution ==
# Crystal structures (computed, machine-learned potential, ±5 kJ/mol per atom)

Pt3GaC
Space group Pm-3m (No. 221), 5 atoms in the conventional cell
Cell: a = 4.139 Å
Ga ×1; neighbours 12 Pt at 2.93 Å
Pt ×3; neighbours 2 C at 2.07 Å, 8 Pt at 2.93 Å, 4 Ga at 2.93 Å
C ×1; neighbours 6 Pt at 2.07 Å
Volume 70.9 Å³ per formula unit, formation energy 191 kJ/mol
Same arrangement of atoms: Gd3AlC, Ni3AlC, Sc3PbC, ZnNi3N

Co2MnN2
Space group P-3m1 (No. 164), 5 atoms in the conventional cell
Cell: a = 2.853 Å, c = 6.527 Å
Mn ×1; neighbours 6 N at 2.07 Å
Co ×2; neighbours 3 N at 1.91 Å
N ×2; neighbours 3 Co at 1.91 Å, 3 Mn at 2.07 Å
Volume 46.0 Å³ per formula unit, formation energy 18 kJ/mol
Same arrangement of atoms: Ni2MnN2

AgH8C3S2ClO4
Space group Pca2_1 (No. 29), 152 atoms in the conventional cell
Cell: a = 20.700 Å, b = 8.860 Å, c = 9.404 Å
Ag ×4; neighbours 3 S at 2.49–2.55 Å, 1 O at 2.62 Å
Ag ×4; neighbours 1 O at 2.47 Å, 3 S at 2.53–2.55 Å
H ×4; neighbours 1 C at 1.09 Å
H ×4; neighbours 1 C at 1.09 Å
H ×4; neighbours 1 C at 1.09 Å
H ×4; neighbours 1 C at 1.09 Å
H ×4; neighbours 1 C at 1.09 Å
H ×4; neighbours 1 C at 1.09 Å
H ×4; neighbours 1 C at 1.09 Å
H ×4; neighbours 1 C at 1.09 Å
H ×4; neighbours 1 C at 1.09 Å
H ×4; neighbours 1 C at 1.09 Å
H ×4; neighbours 1 C at 1.09 Å
H ×4; neighbours 1 C at 1.09 Å
H ×4; neighbours 1 C at 1.08 Å
H ×4; neighbours 1 C at 1.09 Å
H ×4; neighbours 1 C at 1.09 Å
H ×4; neighbours 1 C at 1.09 Å
C ×4; neighbours 2 H at 1.09 Å, 2 S at 1.80 Å
C ×4; neighbours 2 H at 1.09 Å, 2 S at 1.80 Å
C ×4; neighbours 3 H at 1.09 Å, 1 S at 1.80 Å
C ×4; neighbours 3 H at 1.09 Å, 1 S at 1.81 Å
C ×4; neighbours 3 H at 1.08 Å, 1 S at 1.81 Å
C ×4; neighbours 3 H at 1.09 Å, 1 S at 1.80 Å
S ×4; neighbours 2 C at 1.80 Å, 2 Ag at 2.53 Å
S ×4; neighbours 2 C at 1.81 Å, 1 Ag at 2.52 Å
S ×4; neighbours 2 C at 1.80 Å, 2 Ag at 2.49–2.55 Å
S ×4; neighbours 2 C at 1.80 Å, 1 Ag at 2.53 Å
Cl ×4; neighbours 4 O at 1.43–1.45 Å
Cl ×4; neighbours 4 O at 1.43–1.46 Å
O ×4; neighbours 1 Cl at 1.44 Å
O ×4; neighbours 1 Cl at 1.44 Å
O ×4; neighbours 1 Cl at 1.46 Å, 1 Ag at 2.47 Å
O ×4; neighbours 1 Cl at 1.43 Å
O ×4; neighbours 1 Cl at 1.43 Å
O ×4; neighbours 1 Cl at 1.45 Å, 1 Ag at 2.62 Å
O ×4; neighbours 1 Cl at 1.44 Å
O ×4; neighbours 1 Cl at 1.44 Å
Volume 215.6 Å³ per formula unit, formation energy -291 kJ/mol

Li9Co5Mn2O16
Space group P1 (No. 1), 32 atoms in the conventional cell
Cell: a = 5.614 Å, b = 6.325 Å, c = 7.992 Å, α = 91.02 °, β = 90.05 °, γ = 116.25 °
Li ×1; neighbours 6 O at 2.03–2.16 Å
Li ×1; neighbours 6 O at 2.00–2.13 Å
Li ×1; neighbours 6 O at 1.94–2.11 Å
Li ×1; neighbours 6 O at 2.01–2.16 Å
Li ×1; neighbours 6 O at 2.02–2.13 Å
Li ×1; neighbours 6 O at 2.02–2.15 Å
Li ×1; neighbours 6 O at 2.05–2.11 Å
Li ×1; neighbours 6 O at 2.02–2.17 Å
Li ×1; neighbours 6 O at 1.98–2.09 Å
Mn ×1; neighbours 6 O at 1.85–1.94 Å
Mn ×1; neighbours 6 O at 1.86–1.95 Å
Co ×1; neighbours 6 O at 1.89–1.94 Å
Co ×1; neighbours 6 O at 1.89–1.93 Å
Co ×1; neighbours 6 O at 1.91–1.93 Å
Co ×1; neighbours 6 O at 1.89–1.94 Å
Co ×1; neighbours 6 O at 1.90–1.92 Å
O ×1; neighbours 1 Mn at 1.89 Å, 2 Co at 1.91–1.93 Å, 3 Li at 2.12–2.16 Å
O ×1; neighbours 1 Mn at 1.89 Å, 1 Co at 1.91 Å, 4 Li at 2.01–2.07 Å
O ×1; neighbours 3 Co at 1.90–1.92 Å, 3 Li at 2.06–2.14 Å
O ×1; neighbours 2 Co at 1.89 Å, 4 Li at 1.94–2.02 Å
O ×1; neighbours 2 Mn at 1.86–1.95 Å, 4 Li at 2.02–2.09 Å
O ×1; neighbours 2 Co at 1.92 Å, 1 Mn at 1.94 Å, 3 Li at 2.04–2.13 Å